Task.
Give each line further down that contains "computed".

Data.
'''
Relaxed crystal structures (computed, ±0.07 eV/atom)

### ThAs2
Space group P4/nmm (No. 129), 6 atoms in the conventional cell, origin choice 2
Cell: a = 4.050 Å, c = 8.611 Å
Th ×2 at 0.7500 0.7500 0.2800; neighbours 9 As at 2.96–3.15 Å, 8 Th at 4.05–4.75 Å
As ×2 at 0.2500 0.7500 0.0000; neighbours 4 Th at 3.15 Å
As ×2 at 0.7500 0.7500 0.6339; neighbours 5 Th at 2.96–3.05 Å
Volume 70.6 Å³ per formula unit, formation energy -1.200 eV/atom

### Fe5O2F8
Space group P2_1/c (No. 14), 30 atoms in the conventional cell
Cell: a = 7.780 Å, b = 4.671 Å, c = 10.612 Å, β = 116.42 °
Fe ×4 at 0.1166 0.4725 0.9037; neighbours 1 O at 1.93 Å, 5 F at 2.08–2.15 Å
Fe ×2 at 0.5000 0.5000 0.5000; neighbours 2 O at 1.96 Å, 4 F at 2.16–2.18 Å
Fe ×4 at 0.2907 0.4842 0.6787; neighbours 1 O at 1.82 Å, 5 F at 1.96–2.04 Å
O ×4 at 0.2850 0.1775 0.0206; neighbours 3 Fe at 1.82–1.96 Å
F ×4 at 0.4843 0.2194 0.8137; neighbours 3 Fe at 1.98–2.18 Å
F ×4 at 0.0811 0.2091 0.2073; neighbours 3 Fe at 2.00–2.15 Å
F ×4 at 0.8783 0.1967 0.4207; neighbours 3 Fe at 1.96–2.12 Å
F ×4 at 0.6874 0.1866 0.6454; neighbours 3 Fe at 2.03–2.16 Å
Volume 172.7 Å³ per formula unit, formation energy -2.277 eV/atom
'''

Answer.
Relaxed crystal structures (computed, ±0.07 eV/atom)